The simplest way to describe a pattern is that it provides a proven solution to a common problem individually documented in a consistent format and usually as part of a larger collection.
The notion of a pattern is already a fundamental part of everyday life. Without acknowledging it each time, we naturally use proven solutions to solve common problems each day. Patterns in the IT world that revolve around the design of automated systems are referred to as design patterns.
Design patterns are helpful because they:
- represent field-tested solutions to common design problems
- organize design intelligence into a standardized and easily “referencable” format
- are generally repeatable by most IT professionals involved with design
- can be used to ensure consistency in how systems are designed and built
- can become the basis for design standards
- are usually flexible and optional (and openly document the impacts of their application and even suggest alternative approaches)
- can be used as educational aids by documenting specific aspects of system design (regardless of whether they are applied)
- can sometimes be applied prior and subsequent to the implementation of a system
- can be supported via the application of other design patterns that are part of the same collection
- enrich the vocabulary of a given IT field because each pattern is given a meaningful name
Furthermore, because the solutions provided by design patterns are proven, their consistent application tends to naturally improve the quality of system designs.
Note that even though design patterns provide proven design solutions, their mere use cannot guarantee that design problems are always solved as required. Many factors weigh in to the ultimate success of using a design pattern, including constraints imposed by the implementation environment, competency of the practitioners, diverging business requirements, and so on. All of these represent aspects that affect the extent to which a pattern can be successfully applied.
Pattern Notation
The SOA design patterns catalog uses a simple notation to consistently represent different types of patterns.
Pattern Symbols
When working with SOA design patterns, slightly different symbols are used to represent:
- a design pattern
- a compound design pattern
- a group of related design patterns
Additionally, colors are incorporated to indicate if a displayed design pattern is just being referenced and not actually discussed, versus one that is the current topic of discussion.

-- simulation data --
## Relaxed crystal structure (calculated, machine-learned potential, ±3 kJ/mol per atom)

### Mo3WTe6S2
Space group P3m1 (No. 156), 12 atoms in the conventional cell
Cell: a = 3.408 Å, c = 36.019 Å
Te ×1 at 0.6667 0.3333 0.3404; neighbours 3 Mo at 2.70 Å
Te ×1 at 0.6667 0.3333 0.7021; neighbours 3 Mo at 2.69 Å
Te ×1 at 0.0000 0.0000 0.0416; neighbours 3 Mo at 2.69 Å
Te ×1 at 0.0000 0.0000 0.1439; neighbours 3 Mo at 2.70 Å
Te ×1 at 0.6667 0.3333 0.2380; neighbours 3 Mo at 2.70 Å
Te ×1 at 0.6667 0.3333 0.5998; neighbours 3 Mo at 2.70 Å
Mo ×1 at 0.6667 0.3333 0.0926; neighbours 6 Te at 2.69 Å, 6 Mo at 3.41 Å
Mo ×1 at 0.0000 0.0000 0.2892; neighbours 6 Te at 2.70 Å, 6 Mo at 3.41 Å
Mo ×1 at 0.0000 0.0000 0.6510; neighbours 6 Te at 2.69 Å, 6 Mo at 3.41 Å
W ×1 at 0.6667 0.3333 0.4700; neighbours 6 S at 2.47 Å
S ×1 at 0.0000 0.0000 0.4287; neighbours 3 W at 2.47 Å
S ×1 at 0.0000 0.0000 0.5114; neighbours 3 W at 2.47 Å
Volume 362.3 Å³ per formula unit, formation energy -455 kJ/mol

These symbols are used throughout the SOA Design Patterns book, especially in pattern relationship diagrams. On this Web site you will notice them primarily when compound patterns are discussed.
Pattern Figures
The aforementioned pattern symbols are used in the following three primary types of diagrams:
- proposed pattern application sequences
- pattern relationships
- compound pattern hierarchies
Let’s take a closer look at each of these three primary diagram types:
Pattern Application Sequence Figures
When documenting recommended pattern application sequences, groups of related patterns and for individual patterns belonging to a particular group are displayed as follows:

These patterns are displayed in a recommended application sequence.

In this case, there are no firm requirements as to the order in which the three patterns on the right should be applied.
Pattern Relationship Figures
Each pattern is documented with a inter-pattern relationships diagram, as shown here:

A style convention applied to all pattern relationship diagrams is the use of color, as follows:
- Each pattern relationship diagram explores the relationships of one pattern. Therefore, that design pattern is highlighted in red, as per the previously established symbol notation.
- Pattern relationships are documented in a unidirectional manner. For relationships where the pattern currently being discussed affects or relates to other patterns, a red line is used along with an arrow pointing to the other pattern. When the relationship line documents how other patterns relate to the current pattern, the lines are green, and the arrows are reversed.
Note that directionality of relationships is preserved in different diagrams. For example, the green relationship line emitting from Service Normalization and pointing to Logic Centralization in the preceding figure would be reversed (and colored red) in the pattern relationship figure for the Service Normalization pattern. Note that pattern relationship diagrams are provided in the book only.
Compound Pattern Hierarchy Figure
Compound patterns are comprised of combinations of design patterns. When illustrating a compound pattern, a hierarchical representation is usually required, where the compound pattern name is displayed at the top, and the patterns that comprise the compound are shown underneath.
These types of diagrams can be considered simplified relationship figures in that they only identify which patterns belong to which compound, without getting into the details of how these patterns relate.

Unrelated to the page above, simulation data:
'''
Mixtures of solids and their lowest-energy products at 0 K (computed)

CdSe + Mo: no products of lower energy found
PdSe2 + Pb → PbSe + PdSe   -0.81 ± 0.15 eV
TiF4 + MnF2: no products of lower energy found

* * *

Crystal structures of CdSeO3 (±7 meV/atom)

1) P2_1/c, 76.6 Å³ per formula unit, relative energy 12 meV/atom
   Cd: 6 O at 2.26–2.40 Å
   Se: 3 O at 1.68–1.70 Å
   O: 1 Se at 1.68–1.70 Å, 2 Cd at 2.26–2.40 Å

2) Pnma, 66.3 Å³ per formula unit, relative energy 0 meV/atom
   Cd: 6 O at 2.27–2.35 Å
   Se: 3 O at 1.70 Å
   O: 1 Se at 1.70 Å, 2 Cd at 2.27–2.35 Å

-----

# CaMg3 polymorphs (computed, ±7 meV/atom)

a) P6_3/mmc, 107.5 Å³ per formula unit, relative energy 0 meV/atom; a = 6.842 Å, c = 5.302 Å
   Ca (0.667, 0.333, 0.750): 12 Mg at 3.37–3.42 Å
   Mg (0.158, 0.317, 0.750): 6 Mg at 3.25 Å, 4 Ca at 3.37–3.42 Å
b) P-6m2, 111.4 Å³ per formula unit, relative energy 131 meV/atom; a = 3.481 Å, c = 10.607 Å
   Ca (0.000, 0.000, 0.500): 6 Mg at 3.46 Å, 6 Ca at 3.48 Å
   Mg (0.000, 0.000, 0.000): 12 Mg at 3.20–3.48 Å
   Mg (0.667, 0.333, 0.766): 9 Mg at 3.20–3.48 Å, 3 Ca at 3.46 Å
c) Fm-3m, 104.1 Å³ per formula unit, relative energy 5 meV/atom; a = 7.466 Å
   Ca (0.500, 0.000, 0.000): 14 Mg at 3.23–3.73 Å
   Mg (0.000, 0.000, 0.000): 8 Mg at 3.23 Å, 6 Ca at 3.73 Å
   Mg (0.250, 0.750, 0.750): 4 Mg at 3.23 Å, 4 Ca at 3.23 Å
d) Pm-3m, 108.3 Å³ per formula unit, relative energy 19 meV/atom; a = 4.767 Å
   Ca (0.000, 0.000, 0.000): 12 Mg at 3.37 Å
   Mg (0.500, 0.000, 0.500): 8 Mg at 3.37 Å, 4 Ca at 3.37 Å

# Relaxed crystal structures (±5 kJ/mol per atom)

### CaMg3
Space group Fm-3m (No. 225), 16 atoms in the conventional cell
Cell: a = 7.466 Å
Ca ×4; neighbours 14 Mg at 3.23–3.73 Å
Mg ×4; neighbours 8 Mg at 3.23 Å, 6 Ca at 3.73 Å
Mg ×8; neighbours 4 Mg at 3.23 Å, 4 Ca at 3.23 Å
Volume 104.1 Å³ per formula unit, formation energy -13 kJ/mol
Same arrangement of atoms: Li3Ce, SrMg3, Mg3Lu, TaSb3

### Li2Mg11W12O48
Space group Pm (No. 6), 146 atoms in the conventional cell
Cell: a = 10.267 Å, b = 10.560 Å, c = 17.388 Å, β = 91.34 °
Li: neighbours 6 O at 2.01–2.27 Å
Mg: neighbours 6 O at 1.96–2.24 Å
W: neighbours 4 to 5 O at 1.71–2.73 Å
O: neighbours 1 to 2 W at 1.71–2.73 Å, 0 to 2 Mg at 1.96–2.24 Å, 0 to 1 Li at 2.01–2.27 Å
Volume 942.4 Å³ per formula unit, formation energy -17789 kJ/mol

### Rb3ClO
Space group Pm-3m (No. 221), 5 atoms in the conventional cell
Cell: a = 5.379 Å
Rb ×3; neighbours 2 O at 2.69 Å, 4 Cl at 3.80 Å
Cl ×1; neighbours 12 Rb at 3.80 Å
O ×1; neighbours 6 Rb at 2.69 Å
Volume 155.6 Å³ per formula unit, formation energy -735 kJ/mol
Same arrangement of atoms: Ca3SbN, ThTaN3, Ca3PN, KAuBr3

### Sr2Ca2Co3FeO10
Space group P1 (No. 1), 144 atoms in the conventional cell
Cell: a = 10.684 Å, b = 11.057 Å, c = 17.161 Å, α = 71.21 °, β = 71.92 °, γ = 90.00 °
Sr: neighbours 9 O at 2.40–3.26 Å
Ca: neighbours 8 O at 2.26–3.04 Å
Fe: neighbours 4 O at 1.83–1.91 Å
Co: neighbours 4 to 6 O at 1.79–2.37 Å
O: neighbours 0 to 2 Co at 1.79–2.37 Å, 0 to 4 Ca at 2.26–3.04 Å, 0 to 4 Sr at 2.40–3.26 Å, 0 to 2 Fe at 1.83–1.91 Å
Volume 226.6 Å³ per formula unit, formation energy -3820 kJ/mol

### Li5CuV3P4O16
Space group Cm (No. 8), 116 atoms in the conventional cell
Cell: a = 9.502 Å, b = 11.971 Å, c = 10.405 Å, β = 90.07 °
Li ×4; neighbours 4 O at 1.86–2.12 Å
Li ×4; neighbours 6 O at 2.04–2.43 Å
Li ×4; neighbours 6 O at 2.08–2.23 Å
Li ×2; neighbours 4 O at 1.80–2.05 Å
Li ×4; neighbours 5 O at 2.01–2.16 Å
Li ×2; neighbours 5 O at 1.85–2.23 Å
'''
(end of the data)

Pattern Profile
In addition to the pattern name and the name of its contributor(s), each of the patterns in this catalog is described using a consistent profile format and structure based on the following parts:
- Requirement
- Icon
- Summary Table
- Principles
- Architecture
- Problem
- Solution
- Application
- Impacts
- Relationships
- Case Study Example
The following sections describe each part of a pattern profile individually. Note that as per Prentice Hall publishing requirements, only the Requirement, Icon, Summary Table, a sample figure, and links to related patterns are published for each pattern on this Web site for patterns that are part of the master catalog. The detailed sections, case study examples, relationship diagrams, and additional supplementary content are provided in the book. Because candidate patterns are published for review purposes, more detailed information is sometimes made available.
A requirement is a concise, single-sentence statement that presents the fundamental requirement addressed by the pattern in the form of a question. Every pattern description begins with this statement.
An example of a requirement statement:
How can a service be designed to minimize the chances of capability logic deconstruction?
Each pattern description is accompanied by an icon image that acts as a visual identifier.
An example of a pattern icon:

The icons are displayed together with the requirement statements in each pattern profile as well as on the inside book cover.
Summary Table
Following the requirement statement, a summary table is displayed, comprised of statements that collectively provide a concise synopsis of the pattern for quick reference purposes.
The following parts of the profile are summarized in this table:
- Problem
- Solution
- Application
- Impacts
Additionally, the profile table provides references to related service-orientation design principles and service-oriented architectural types via the following sections:
- Principles
- Architecture
The parts of the pattern description not represented in the summary table are the Relationships and Case Study Example sections.
The issue causing a problem and the effects of the problem are described in this section, which is typically accompanied by a figure that further illustrates the “problem state.” It is this problem for which the pattern is expected to provide a solution. Often included with problem descriptions are common circumstances that can lead to the problem (also known as “forces”).
This represents the design solution proposed by the pattern to solve the problem and fulfill the requirement. Often the solution is a short statement followed by a diagram that concisely communicates the final solution state. “How-to” details are not provided in this section but are instead located in the Application section.
This part is dedicated to describing how the pattern can be applied. In can include guidelines, implementation details, and sometimes even a suggested process.
Most patterns come with trade-offs. This section highlights common consequences, costs, and requirements associated with the application of a pattern and may also provide alternatives that can be considered.
Note that these consequences are common but not necessarily predictable. For example, issues related to common performance requirements are often raised; however, these issues may not impact an environment with an already highly scalable infrastructure.
SOA Patterns and Application Technologies
It is important to view and position SOA as an architectural model that is neutral to any one technology platform and service-orientation as a paradigm that is neutral to any distributed implementation medium. By doing so, you have the freedom to continually pursue the strategic goals associated with SOA and service-orientation by leveraging on-going technology advancements.
For example, a service can be built and implemented as a component, a SOAP-based Web service, or a REST service. Essentially, any implementation technology that can be used to create a distributed system may be suitable for service-orientation. Many of the design patterns in this catalog are not specific to any one of these three implementation mediums, but some are. Several examples are based on the use of SOAP-based Web services because this service implementation medium has been historically the most popular. This does not preclude you from applying the patterns with other suitable technologies. Some patterns in particular can be carried out with vendor-specific products and technologies that rely on alternative communication protocols and APIs that are not based on industry standards.
When deciding on what technologies to use for a given pattern, it can be helpful to take some of the standards-related patterns into account, such as Canonical Protocol, Dual Protocols, Canonical Resources, and Canonical Schema. These types of patterns can provide regulatory guidance to help you establish some baseline criteria for technology selection.
To view the Design Patterns text list click here.